- Comment on Gaza war: Five Israeli soldiers killed 'by tank fire' in Jabalia 9 months ago:
The tanks identified a weapon in the building and fired two shells towards it, the probe found.
Seven other soldiers were injured by the tank fire, three of them severely.Sounds like a tank gunner panic'ed when he/she saw a possible weapon that could take out the tank, with no communication for ground troops.
Another tragic loss of life. So Netanyahu can escape corruption charges.
- Comment on Ron DeSantis signs bill scrubbing ‘climate change’ from Florida state laws 9 months ago:
Ron DeSantis went to Harvard and has the critical thinking skills of someone who bought his degree from Harvard.
Climate scientist predict the planet will heat up to 3 degrees more. And this dum dum is thinking he can swat it away if people just don't talk about it.
- Comment on Marvels Rivals requires creators to sign a contract that removes your right to give a negative review to access the playtest 9 months ago:
No satire? Guess anything on the internet is out of the question then.
Engaging or providing subjective negative reviews
What do they think a review is?! If they wanted an advertisement, buy an ad spot on Google ya cheap bastards.
- Comment on "Severe geomagnetic storm" may hit Earth today: Everything you need to know 9 months ago:
Earth's magnetic field will dissipate almost all the electromagnetism that would harm your devices. If not that, then your house/car is technically a Faraday cage.
Satellites in high orbit are going to be disrupted. So long as they stay on the same course, they should be alright. But internet outages will hit quite a few people.
- Comment on UCLA students describe violent attack on Gaza protest encampment: ‘It was terrifying’ 10 months ago:
Some three dudes were ripping apart barricades and one of the older staff started trying to stop them. They basically said "no way you can stop us old lady."
Watched as three counter protestors held down and punched out one dude.
Someone threw a lit 3-5 lb firework into the protestors.
Tons of mace and tear gas.
Worst thing I saw done to the counter protestors was a guy getting a splinter from trying to remove one of the boards.
Police were 15 yards away watching.
- Comment on Elon Musk goes ‘absolutely hard core’ in another round of Tesla layoffs 10 months ago:
I don't know how one man can think he can do the output of 20% of his engineers.
We aren't going to see another model Tesla after this are we?
- Comment on Possible snipers seen at OSU. Administration says they're not snipers but should be treated like they are. 10 months ago:
I think people do not realize that for large gatherings where violence could break out this is pretty standard.
Most Sports stadiums have them.
I do not think it is wrong to be cautious, or at least have some pieces on the table in case something breaks out.
Which I am sorry to say, could very well happen.
1:5 Americans believe that an act of force is justified. RIght wing or left wing, that could be a terrifying concept if someone motivated by zealous anger to attack a protest they don't fully understand.
- Comment on Health insurance giant Kaiser will notify millions of a data breach after sharing patients' data with advertisers | TechCrunch 10 months ago:
I know many people will shit on Kaiser for being a health insurance company, but as a person who has work through Cigna, UHC, Humana, Kaiser was the only health insurance that I felt people were being helped, had access to that help. With no hassles.
It's a fucked up system, but kaiser was one of the few I would take a slap for. Everyone else can get shit on.
- Comment on Tesla profits nosedive as more job cuts announced 10 months ago:
Thank you
- Comment on Tesla profits nosedive as more job cuts announced 10 months ago:
Or in job terms, 466,667 jobs that pay $120,000 a year.
- Comment on Tesla profits nosedive as more job cuts announced 10 months ago:
I couldn't imagine being a software engineer for Telsa, pouring your heart and soul into making a good product.
And in your bosses' drunken haze, gets to make an ass of himself on the world stage and get paid 1,000,000,000x your salary to do it.
Loose advertising investors, loose quality and face on the products you have to build. Still gets to be CEO of three failing companies
But your job is the one that gets canned to save the stock price.
- Comment on Star Citizen's first-person shooting is getting backpack-reloading, dynamic crosshairs, procedural recoil, and other improvements to 'bring the FPS combat to AAA standard' 11 months ago:
I hear it has the same release schedule as Half Life 3, Knights of the old republic remake, and Road Runner vs. Acme.
- Comment on Controversial benchmarking website goes behind paywall — Userbenchmark now requires a $10 monthly subscription 1 year ago:
Why on earth do they have a monthly subscription on something people maybe use once every 1 or two years?
Who is actually going to pay a netflix sub to see marginally bad data that often?
Like Netflix I understand if you cannot help yourself.
But is there a band of computer nerds out there, that I don't know about, that want play by play updates on how a graphics card is preforming compared to others? On a monthly basis?
- Comment on Reddit has reportedly signed over its content to train AI models 1 year ago:
Oh no! My outdated political takes and league of legends rants are going to be used to train AI!?
We're all doomed!
- Comment on CEOs say generative AI will result in job cuts in 2024 1 year ago:
The findings, based on interviews with 4,702 company chiefs spread across 105 countries, point to the far-reaching impacts that AI models are expected to have on economies and societies, a topic that will feature prominently at the annual meetings.
Once you start digging into the article it is quite hysterical what executives think a predictive chat model are going to replace. It reads more like a wish list then anything else.
But they expect AI to replace transportation, Tesla and General Motors are not having any success with this.... yet. There appears to be a bandwidth issue that isn't going to be solved until the US upgrades to fiber.
Boston dynamics are having a lot of success with their robots of late. Everyone else is stuck still getting robots to stack boxes. Which is also having it's problems with bandwidth. And apparently logic issues.
They also expect things like Energy and power/utilities to be replaced by AI. And that is just dumb. Automation has already swept through the power sector, and AI is not going to help with much else, unless it is going to start repairing power lines, transformers, or the regular substation.
The piece is interrupted here by a data listing:
<<<
# Computed conformers (gas phase, atoms numbered as in the SMILES, hydrogens last, ±0.1 kcal/mol)

## O=C(Nc1ccccc1)c1ccc2nnncc2c1

conformer: shape | energy above the lowest (kcal/mol)
1: O1-C2-N3-C4 -2°; C2-N3-C4-C5 177°; O1-C2-C10-C11 -25° | 0.00
2: O1-C2-N3-C4 0°; C2-N3-C4-C5 -13°; O1-C2-C10-C11 153° | 0.08
3: O1-C2-N3-C4 -160°; C2-N3-C4-C5 39°; O1-C2-C10-C11 36° | 2.24
4: O1-C2-N3-C4 160°; C2-N3-C4-C5 144°; O1-C2-C10-C11 141° | 2.38

## Cc1ccc([C@@H]2CC[C@@H](C)C2)cc1

conformer: shape; energy above the lowest (kcal/mol)
1: C4-C5-C6-C7 67°; 0.00
2: C4-C5-C6-C7 22°; 0.56
3: C4-C5-C6-C7 -81°; 0.83
4: C4-C5-C6-C7 169°; 0.90
5: C4-C5-C6-C7 -59°; 0.98

* * *

**Computed bonds broken and formed (isolated molecules, 298.15 K, bond dissociation enthalpies in kJ/mol, from a machine-learned potential, ±2 kJ/mol)**

O=C(O)C1CCN(CO)C1 + methane (C) -> CC1CCN(CO)C1 + formic acid (O=CO)
Broken: C-C in O=C(O)C1CCN(CO)C1 377.5, C-H in methane (C) 438.0
Formed: C-C in CC1CCN(CO)C1 364.8, C-H in formic acid (O=CO) 411.6
ΔH = 815.5 - 776.4 = 39.1 kJ/mol

O=C(O)C1CCN(c2ccccc2)C1 + bromine (BrBr) -> BrC1CCN(c2ccccc2)C1 + O=C(O)Br
Broken: C-C in O=C(O)C1CCN(c2ccccc2)C1 376.5, Br-Br in bromine (BrBr) 192.5
Formed: C-Br in BrC1CCN(c2ccccc2)C1 290.6, C-Br in O=C(O)Br 287.7
ΔH = 569.0 - 578.3 = -9.3 kJ/mol

O=C(O)N1CCC(CO)C1 + water (O) -> OCO + O=C(O)N1CCCC1
Broken: C-C in O=C(O)N1CCC(CO)C1 358.2, O-H in water (O) 496.4
Formed: C-O in OCO 412.8, C-H in O=C(O)N1CCCC1 414.3
ΔH = 854.6 - 827.1 = 27.5 kJ/mol
>>>
-- end --
Above all, this is not taking into account the new jobs this also creates. People will need to repair and troubleshoot equipment at multiple layers.
What is also absent from the article is the executive jobs AI will also replace. Once AI can view things at multiple levels. True, you don't need the average worker anymore. But you don't need someone that is just collecting a paycheck, do you? If AI will be programed to replace redundancies, then it won't only find those at lower levels.
- Comment on Pentagon Scientists Discuss Cybernetic 'Super Soldiers' That Feel Nothing While Killing In Dystopian Presentation 1 year ago:
This feels more like the pentagon's wish list, more so then a path forward.
I imagine those mind enhancing stimulants, those pain numbing drugs, and bioweapon on death, are not going to play well together at all.
Brains, connected to computers that allow telepathic communication.
Be able to regrow a limb, like a lizard.
Lab grow embryos that can be edited with muscle enhancing strength.
That is a lot of systems that have to work well with each other.
- Comment on Chinese hackers steal chip designs from major Dutch semiconductor company — perps lurked for over two years to steal NXP's chipmaking IP: Report | Tom's Hardware 1 year ago:
Agreed, there is a bit of hubris in my argument
However, I don't think it matters either way because China has the information, so it's more about likelihood of replication.
Which I would say, China has the best chance of replicating that.
But just because you copied someone else's homework doesn't mean you understand it, or that it was even helpful to understanding the sum of the whole.
Don't get me wrong, this data breach is terrible, but the only way this is a death sentence for the Dutch is if China got a 1:1 schematic and build process of the chips, including material composition.
Which I don't think they have.
- Comment on Chinese hackers steal chip designs from major Dutch semiconductor company — perps lurked for over two years to steal NXP's chipmaking IP: Report | Tom's Hardware 1 year ago:
However, even though it confirmed the theft of its intellectual property, NXP says that the breach did not result in material damage — saying that the data stolen is complex enough that it can't be easily used to replicate designs. As such, the company didn't see the need to inform the general public, reports NRC.
Looks like China got to peak at the Dutch's homework. However, that isn't going to do much good if China doesn't know how the Dutch got to that solution. However, I have no doubt it is just a matter of time and resources.
Also, it is unclear if the information that was taken was helpful at all. I doubt they had full schematics of next gen chips lying around. It also sounds like there is another layer of security they feel hasn't been breached. Which is good for the most part because it means the information has knowledge layers that have to be understood first for the manufacturing process.
- Comment on CORRECTED EXCLUSIVE OpenAI researchers warned board of AI breakthrough ahead of CEO ouster -sources 1 year ago:
Given vast computing resources, the new model was able to solve certain mathematical problems, the person said on condition of anonymity because they were not authorized to speak on behalf of the company.
Accountants are about to be out of a job.
(simulation data from elsewhere)
Dissociation curves (calculated, gas phase, molecules kept rigid in the shapes that they have in contact, zero with the same shapes far apart, ±0.4 kJ/mol)

CO and CF, O···C

distance (Å)	energy (kJ/mol)
2.81	-4.1
3.01	-15.2
3.21	-17.5
3.41	-16.3
3.61	-14.0
3.91	-10.5
4.21	-7.7
4.71	-4.7
5.21	-3.0
6.21	-1.5
7.21	-0.8
9.21	-0.3

Cc1ccccc1 and CSSC, C···S

distance (Å)	energy (kJ/mol)
3.28	-10.3
3.48	-17.5
3.68	-19.2
3.88	-18.2
4.08	-16.1
4.38	-12.6
4.68	-9.5
5.18	-5.8
5.68	-3.5
6.68	-1.5
7.68	-0.7
9.68	-0.2

C[C@@H](C=O)CF and CC(C)=O, O···C

distance (Å)	energy (kJ/mol)
2.64	-18.8
2.84	-27.9
3.04	-30.1
3.24	-28.8
3.44	-26.0
3.74	-21.0
4.04	-16.6
4.54	-11.0
5.04	-7.4
6.04	-3.6
7.04	-2.0
9.04	-0.8

CS/C=C/N and Fc1ccccc1, N···C

distance (Å)	energy (kJ/mol)
3.14	-9.6
3.34	-16.1
3.54	-17.6
3.74	-16.8
3.94	-14.9
4.24	-11.7
4.54	-8.8
5.04	-5.4
5.54	-3.4
6.54	-1.4
7.54	-0.7
9.54	-0.2

O=CC/C=N/O and CC#N, C···C

distance (Å)	energy (kJ/mol)
2.80	-15.2
3.00	-25.1
3.20	-27.4
3.40	-26.1
3.60	-23.3
3.90	-18.7
4.20	-14.5
4.70	-9.5
5.20	-6.2
6.20	-2.9
7.20	-1.6
9.20	-0.6

c1ccccc1 and C1CO1, C···C

distance (Å)	energy (kJ/mol)
3.11	-4.6
3.31	-11.2
3.51	-12.7
3.71	-11.9
3.91	-10.3
4.21	-7.8
4.51	-5.8
5.01	-3.5
5.51	-2.1
6.51	-0.9
7.51	-0.5
9.51	-0.2

-----

Computed conformers (isolated molecules, atoms numbered as in the SMILES, hydrogens last, from a machine-learned potential, ±0.4 kJ/mol):

O=C(O)[C@H]1C[C@H]1/C=C\[C@H]1CO1

conformer: shape | energy above the lowest (kJ/mol)
1: O1-C2-O3-H12 0°; O1-C2-C4-C5 -18°; C5-C6-C7-C8 -147°; C7-C8-C9-C10 151° | 0.00
2: O1-C2-O3-H12 0°; O1-C2-C4-C5 -17°; C5-C6-C7-C8 -153°; C7-C8-C9-C10 -75° | 2.57
3: O1-C2-O3-H12 -164°; O1-C2-C4-C5 26°; C5-C6-C7-C8 166°; C7-C8-C9-C10 -117°; hydrogen bond O3-H···O11 1.86 Å | 13.75
4: O1-C2-O3-H12 1°; O1-C2-C4-C5 -26°; C5-C6-C7-C8 -76°; C7-C8-C9-C10 -94° | 14.35

O=C(O)[C@H]1C[C@H]1/C=C\[C@@H]1CO1

1: O1-C2-O3-H12 0°; O1-C2-C4-C5 -19°; C5-C6-C7-C8 -153°; C7-C8-C9-C10 -152° | 0.00
2: O1-C2-O3-H12 0°; O1-C2-C4-C5 -18°; C5-C6-C7-C8 -149°; C7-C8-C9-C10 87° | 2.89
3: O1-C2-O3-H12 1°; O1-C2-C4-C5 -23°; C5-C6-C7-C8 -66°; C7-C8-C9-C10 -149° | 9.08
4: O1-C2-O3-H12 3°; O1-C2-C4-C5 173°; C5-C6-C7-C8 146°; C7-C8-C9-C10 -147° | 9.84

O=C(O)[C@H]1C[C@H]1/C=C/F

1: O1-C2-O3-H10 0°; O1-C2-C4-C5 -12°; C5-C6-C7-C8 -22° | 0.00
2: O1-C2-O3-H10 1°; O1-C2-C4-C5 -13°; C5-C6-C7-C8 136° | 5.83
3: O1-C2-O3-H10 3°; O1-C2-C4-C5 175°; C5-C6-C7-C8 123° | 8.27
4: O1-C2-O3-H10 171°; O1-C2-C4-C5 133°; C5-C6-C7-C8 -31° | 21.87
5: O1-C2-O3-H10 -176°; O1-C2-C4-C5 -175°; C5-C6-C7-C8 115° | 30.61

O=C(O)[C@H]1C[C@H]1/C=C\F

1: O1-C2-O3-H10 0°; O1-C2-C4-C5 -22°; C5-C6-C7-C8 -149° | 0.00
2: O1-C2-O3-H10 1°; O1-C2-C4-C5 158°; C5-C6-C7-C8 -150° | 7.99
3: O1-C2-O3-H10 1°; O1-C2-C4-C5 -23°; C5-C6-C7-C8 -52° | 12.04
4: O1-C2-O3-H10 -178°; O1-C2-C4-C5 -17°; C5-C6-C7-C8 -147° | 20.69

O=C(O)[C@H]1C[C@@H]1/C=C/F

1: O1-C2-O3-H10 0°; O1-C2-C4-C5 -31°; C5-C6-C7-C8 28° | 0.00
2: O1-C2-O3-H10 0°; O1-C2-C4-C5 -33°; C5-C6-C7-C8 -100° | 1.42
3: O1-C2-O3-H10 0°; O1-C2-C4-C5 146°; C5-C6-C7-C8 28° | 4.62
4: O1-C2-O3-H10 0°; O1-C2-C4-C5 147°; C5-C6-C7-C8 -100° | 5.49

O=C(O)[C@H]1C[C@@H]1/C=C\F

1: O1-C2-O3-H10 0°; O1-C2-C4-C5 -31°; C5-C6-C7-C8 -34° | 0.00
2: O1-C2-O3-H10 1°; O1-C2-C4-C5 -32°; C5-C6-C7-C8 34° | 0.42
3: O1-C2-O3-H10 0°; O1-C2-C4-C5 -33°; C5-C6-C7-C8 -111° | 1.41
4: O1-C2-O3-H10 0°; O1-C2-C4-C5 146°; C5-C6-C7-C8 36° | 4.75
5: O1-C2-O3-H10 0°; O1-C2-C4-C5 143°; C5-C6-C7-C8 -112° | 6.64
(end of the data)
In all seriousness though, it just means the tools we have will become more precise, so you can dig though a company's financials within seconds and know where irregularities lie.
Which is great news for the IRS. If they could get their hands on that setup.
Which is also bad news if you are a stock trader and an AI just took your job.
Which is a crazy idea to think about....
Who had capitalist AI overloads on their apocalypse bingo card? - Comment on StarCraft could return, according to Blizzard president, but not necessarily as an RTS 1 year ago:
I'll keep an ear to the ground.
But I don't like that $90 preorder logic at all, it's almost weird it exists.
I try to imagine going to a gamestop and a gaming associate was like, buy that game 3 days later and I'll give you $20.
Skip the in game pet and mount, that most people forget exists after the expansion, and I'll make that $40
But then.... why does this system exist?!
- Comment on Battling Anti-Israel Hate with AI Bots - Technion - Israel Institute of Technology 1 year ago:
Covering APIs, AI-driven translators and other tools based on their proprietary large language model, it is already collaborating with some of the best-known experts in the field, including at AI21 Labs, Google, and Microsoft.
Imagine AI being able to instantly check whether a post violates the terms of service (TOS) of the specific platform where it’s made.
Imagine the ability to report said post on the spot.
And if it doesn’t violate the TOS, to instantly generate the best counterargument?
Kind of a weird apocalyptic way to kick humans off the internet:
When online opinions no longer matter because, he who has the strongest computer, will have the best AI. Which will also have the best public opinion(s).
At that point, only places where people can confirm you are a real human will matter.
- Comment on Stephen King calls on Elon Musk to change 'X' back to Twitter 1 year ago:
If you build it they will come.
Focus on making your communities great, having great conversations, seeing something from a different lens. People like Steven King hang out in great places, so focus on making this a great place to visit.
- Comment on Elon Musk gives X employees one year to replace your bank - ‘You won’t need a bank account... it would blow my mind if we don’t have that rolled out by the end of next year.’ 1 year ago:
Folks he is conning
Call themselves wolves, march like sheep
I do pity fools. - Comment on youtube getting more agressive 1 year ago:
They are probably hitting people in waves, in an effort to make sure this isn't a surge, then a massive protest like the Unity situation.
But once google realizes they'll have to burn serious money and make their product worse on the global stage to fix the problem, they'll quit just like Microsoft, AOL, and Netscape.
But I think this campaign is just there to loosen the people who installed an ad-block, but have no idea what an ad-block is.
Which will be different from the people who know about "alternate methods," and will easily slip the google net unnoticed.
- Comment on New York Bill Would Require a Criminal Background Check to Buy a 3D Printer 1 year ago:
The understandable difference being that a gun has but one purpose: Kill people.
Whereas everything else I have mentioned, including 3d printers are multi-purpose. Not intended to kill, but to serve multiple roles.
Though, it is a good point that few devices could be cobbled together to make infinite guns so long as you had material. So I am not saying it isn't a class of it's own, just where does the logic end with that point?
Is it only legal for a company to print guns? How does a license alone protect people? I don't think that is something I could answer.
- Comment on New York Bill Would Require a Criminal Background Check to Buy a 3D Printer 1 year ago:
A surprising enlightening read. Thank you for sharing.
- Comment on New York Bill Would Require a Criminal Background Check to Buy a 3D Printer 1 year ago:
I think some people would say the ability to print a gun is more deadly then a knife.
But I kind of agree with you.
If we start licensing people to own stuff that has the potential to do harm, then eventually you are going to run into a never ending list of household items and laws of natural physics:
- Bleach
- Vinegar
- Salt
- Sugar
- Chlorine
- Gas
- Natural gas
- Methane
- Fertilizers
- Electricity
- Paper
- Fire
- Propane
- Etc.
- Comment on Lemmy developer, @SleeplessOne1917, argues for the killing of Israeli civilians and children 1 year ago:
Opinions are like buttholes, everyone has one.
I imagine you look into someone's life deep enough, there is eventually something you are going to disagree ethically about.
I think that is why it is important to have the conversation, rather then pretend the issue doesn't exist. Because that is what Israel has been doing for 20 years. It is also why the people of Israel and Palestine have bodies in the streets.
This is 20 years of inaction boiling over into one single event. We either learn the lesson, or continue in ignorance.
- Comment on She Was Supplementing Her Income 1 year ago:
In some ways, I do think you are right.
If everyone saw the president doing porn I imagine that would impact how people engaged with him politically.
(simulation data from elsewhere)
/*
# Heats of reaction, computed (isolated molecules, 298.15 K, from a machine-learned potential, ±0.04 eV)

reaction: ΔH (eV)
- C[Si](C)(C)n1cccc1 + O[N+](=O)[O-] = C[Si](C)(C)n1ccc([N+](=O)[O-])c1 + O: -1.385
- C[Si](C)(C)n1cccc1 + ClCl = C[Si](C)(CCl)n1cccc1 + Cl: -1.098
- C[Si](C)(C)n1cccc1 + O[N+](=O)[O-] = C[Si](C)(C)n1cccc1[N+](=O)[O-] + O: -1.387
- C[Si](C)(C)n1cccc1 + ClCl = C[Si](C)(C)n1ccc(Cl)c1 + Cl: -1.208
- C[Si](C)(C)n1cccc1 + ClCl = C[Si](C)(C)n1cccc1Cl + Cl: -1.220
- CS(=O)(=O)N1CCN(C(N)=O)CC1 + ClCl = NC(=O)N1CCN(S(=O)(=O)CCl)CC1 + Cl: -0.987
- CS(=O)(=O)N1CCN(C(N)=O)CC1 + ClCl = CS(=O)(=O)N1CCN(C(N)=O)C(Cl)C1 + Cl: -1.374
- CS(=O)(=O)N1CCN(C(N)=O)CC1 + O = CS(=O)(=O)N1CCN(C(=O)O)CC1 + N: -0.060
- O=C(CC(=O)c1ccccc1)Oc1ccccc1 + NO = O=C(CC(=NO)c1ccccc1)Oc1ccccc1 + O: -0.483
- O=C(CC(=O)c1ccccc1)Oc1ccccc1 + CO = COC(O)(CC(=O)Oc1ccccc1)c1ccccc1: -0.500
- O=C(CC(=O)c1ccccc1)Oc1ccccc1 + ClCl = O=C(CC(=O)c1ccc(Cl)cc1)Oc1ccccc1 + Cl: -1.265
- O=C(CC(=O)c1ccccc1)Oc1ccccc1 + ClCl = O=C(CC(=O)c1ccccc1Cl)Oc1ccccc1 + Cl: -1.103
- O=C(CC(=O)c1ccccc1)Oc1ccccc1 + C = CC(=O)Oc1ccccc1 + CC(=O)c1ccccc1: 0.021
- O=C(CC(=O)c1ccccc1)Oc1ccccc1 + O = O=C(CC(O)(O)c1ccccc1)Oc1ccccc1: -0.301
- O=C(CC(=O)c1ccccc1)Oc1ccccc1 + O[N+](=O)[O-] = O=C(CC(=O)c1ccccc1)Oc1ccc([N+](=O)[O-])cc1 + O: -1.297
- O=C(CC(=O)c1ccccc1)Oc1ccccc1 + O = O=C(O)CC(=O)c1ccccc1 + Oc1ccccc1: -0.065


## Proton affinities (computed, isolated molecules, 298.15 K, machine-learned potential, ±0.02 eV)

### N#CC(CC(F)F)N=O

| ion formed | atom | proton affinity (eV) |
| --- | --- | --- |
| [NH+]#CC(CC(F)F)N=O | N | 8.049 |

### CC(=O)NCC(=O)CS(C)(=O)=O

| ion formed | atom | proton affinity (eV) |
| --- | --- | --- |
| CC(=[OH+])NCC(=O)CS(C)(=O)=O | O | 9.437 |
| CC(=O)NCC(=O)CS(C)(=O)=[OH+] | O | 9.034 |

### N#Cc1cc(Br)oc1C#N

| ion formed | atom | proton affinity (eV) |
| --- | --- | --- |
| N#Cc1oc(Br)cc1C#[NH+] | N | 7.875 |
| N#Cc1cc(Br)oc1C#[NH+] | N | 7.857 |


# Acidities (calculated, isolated molecules, 298.15 K, ±0.018 eV)

## FC(F)(F)C1CN1

| ion formed | atom | deprotonation enthalpy (eV) |
| --- | --- | --- |
| FC(F)(F)C1C[N-]1 | N | 16.177 |

## N#CC1CN1

| ion formed | atom | deprotonation enthalpy (eV) |
| --- | --- | --- |
| N#CC1C[N-]1 | N | 15.971 |
| N#C[C-]1CN1 | C | 16.260 |

## NC1CN1

| ion formed | atom | deprotonation enthalpy (eV) |
| --- | --- | --- |
| [NH-]C1CN1 | N | 16.662 |
| NC1C[N-]1 | N | 16.737 |

## O=C(O)C1CN1

| ion formed | atom | deprotonation enthalpy (eV) |
| --- | --- | --- |
| O=C([O-])C1CN1 | O | 14.669 |
| O=C(O)[C-]1CN1 | C | 16.644 |

## O=CC1CN1

| ion formed | atom | deprotonation enthalpy (eV) |
| --- | --- | --- |
| O=CC1C[N-]1 | N | 16.102 |
| O=C[C-]1CN1 | C | 16.383 |

## O=[N+]([O-])C1CN1

| ion formed | atom | deprotonation enthalpy (eV) |
| --- | --- | --- |
| O=[N+]([O-])C1C[N-]1 | N | 15.696 |
| O=[N+]([O-])[C-]1CN1 | C | 15.967 |

## SC1CN1

| ion formed | atom | deprotonation enthalpy (eV) |
| --- | --- | --- |
| [S-]C1CN1 | S | 15.000 |

## c1cc(C2CN2)ccn1

| ion formed | atom | deprotonation enthalpy (eV) |
| --- | --- | --- |
| c1cc(C2C[N-]2)ccn1 | N | 16.178 |

## C#CCC1CN1CCO

| ion formed | atom | deprotonation enthalpy (eV) |
| --- | --- | --- |
| [C-]#CCC1CN1CCO | C | 16.042 |
| C#CCC1CN1CC[O-] | O | 16.262 |

## C#CCN1CC1C#C

| ion formed | atom | deprotonation enthalpy (eV) |
| --- | --- | --- |
| [C-]#CCN1CC1C#C | C | 16.010 |
| [C-]#CC1CN1CC#C | C | 16.059 |
*/
That being said, I do feel like you are treating the symptom and not the source.
Teachers are not using work like porn for freedom of expression, they are doing it to put a roof over their heads. It's meant to supplement income that is not part of their primary source: Teaching.
So long as we pay teachers a poverty level, I don't think we can debate the morality of survival. Or punish them for the inaction of politicians.
- Comment on Twitter/X removing the block feature 1 year ago:
The block feature is not there out of the goodness of their CEO's heart.
It is there to limit liability from harassment. After all, why police harassment laws at your expense. When you can get the end user to enforce it for you.
It's just Dumb evil.